Read Cleopatra's Daughter Page 19

  My heart sank. I would have happily gone anywhere in Rome. But why did it have to be to Juba’s villa? There were a hundred slaves who might have delivered this gift for her, even Gallia, once she returned, and I wondered why Octavia was choosing me. She placed the marble bust in my arms, and because it was smaller than all of the others, it wasn’t heavy. She guided me to the door. Although it was dark, the road was lit by hundreds of torches as soldiers patrolled up and down the hill. When I hesitated, she explained, “My brother’s men are everywhere. The Palatine is safe.”

  A few of the soldiers nodded in my direction, and I recognized some of them as the guards who followed us to the ludus and back every morning. When I knocked on the door of Juba’s villa, the slave who answered glared down at me. He was an older man, with thick hair that had completely silvered, and his face was distinguished.

  “Yes?” he demanded.

  “I have come with a gift.”

  “Dominus does not wish to see anyone right now.”

  “But I come from Octavia.” I craned my neck to see inside, and when I tried to step around him, he moved to block my entry.

  “No one enters this house tonight.”

  “I am coming from Octavia with a bust of Juba’s father! What’s the matter with you?”

  Suddenly, Juba appeared behind him, and the man shook his head in frustration. “She will not listen, Domine.”

  “I’m not surprised, Sergius. She rarely listens to anyone,” Juba replied.

  Sergius pursed his lips, as if he was personally offended by this, and I purposefully stepped around him. “I have come with a gift.” I raised my chin.

  “So I see. And who am I to thank for this?” Juba asked, taking the bust of his father and passing it carelessly to Sergius.

  “Octavia,” I said, “and she did not give this lightly. Aren’t you even going to look at it?”

  “I know what it is. A marble of Juba I, King of Numidia.”

  “And aren’t you grateful to have a portrait of your father?”

  Juba smiled. “Exceptionally grateful. Please relay all of the thanks you so clearly feel on my behalf.” He motioned to the slave to shut the door, but as he stepped away I looked across the atrium, and through the open doors of the library I could see tables upon tables covered in scrolls.

  “What are those?” I whispered.

  Juba looked behind him, and I was sure I saw his face grow a little pale.

  I stepped inside, and this time, neither man made to block my way. “Perhaps you aren’t thankful because you have something to hide.”

  “Nonsense!” Sergius said angrily, but Juba raised his brows.

  “Wait. Let’s hear what she thinks I am hiding.”

  The two men looked down at me. One was a prince, the other a slave, but both of them were larger, much more powerful than I. “Nothing,” I said hastily.

  But Juba held out his arm so that I couldn’t move, and his black eyes held mine in a piercing glare. “You looked into my library and announced that I was hiding something. Sergius, why don’t you show the princess inside?”

  Sergius sighed audibly, then took my arm and guided me across the atrium. In the library, the tables were filled with scrolls, just as I had seen, but on every table was a different colored map. “Dominus is writing a history of the world,” he said. “Are you happy now?”

  Juba stood behind me, and I could feel his eyes boring into my back. “There it is. All of my secrets laid out before you. What’s the matter, Selene? Were you expecting something else?”

  “Not at all,” I lied, and my gaze fell upon a map of Egypt. “I’m simply wondering why you’ve added a temple next to the theater of Alexandria when there isn’t any,” I said smugly.

  But Juba smiled. “Perhaps there wasn’t one before, but there’s going to be one now.”

  I glanced back at the map. “Next to the theater?” I cried.

  “That is Caesar’s wish. Now, if you’ll excuse me,” he said, “I have secrets to attend to.”

  When I returned to the villa, I didn’t see Octavia, but Marcellus and Alexander rose from their chairs as soon as I entered my chamber. I was surprised to see they were both still up.

  “Where have you been?” Alexander exclaimed, and the oil lamps flickered in his wake.

  “Octavia wanted me to deliver a statue.”

  “To Juba?” Marcellus guessed. “She’s been meaning to give him his father’s bust for years, but she couldn’t part with it. It’s a very rare statue, by a sculptor who made very few pieces in his life.”

  “And it belonged to Juba?”

  Marcellus nodded. “He was brought to Rome when he was two or three. So up until then, I suppose it was his.”

  “But why would Octavia send you?” Alexander asked.

  “I don’t know,” I said defensively, sitting down on my couch and opening my book to an empty page. “Perhaps it was a punishment.”

  Marcellus laughed. “After tonight? I doubt it. Why? Was he in a foul mood?”

  “Isn’t he always? He was working on his history of the world.”

  “He wants to create a complete history of every kingdom,” Marcellus explained. “Chart their lands, record their languages, study their people. Perhaps she sent you because she thought it would mean more.”

  I drew up my knees and blushed at the thought that I’d been willing to believe that Juba was the Red Eagle. Everything belongs to Caesar, he’d told me. Especially him. He would be the last person on the Palatine to betray Rome. Even Agrippa would defy Octavian before Juba would. But I didn’t want to think about him anymore. While Marcellus and Alexander whispered over candelight about what had happened in the theater, I took out my ink and stylus and sketched a two-storied building instead. I added frescoed walls and mosaic flooring, and enough rooms to shelter more than three hundred children. When Marcellus stood up to go, he leaned over my shoulder.

  “What are you drawing?”

  “A building.”

  “May I see?”

-- simulation data --
<<<
Relaxed crystal structures (calculated, ±1.2 kcal/mol per atom)

### SnH7C3NO5F
Space group P1 (No. 1), 36 atoms in the conventional cell
Cell: a = 5.959 Å, b = 7.618 Å, c = 8.043 Å, α = 100.94 °, β = 94.59 °, γ = 104.70 °
Sn ×1 at 0.7927 0.5189 0.8279
Sn ×1 at 0.2197 0.4789 0.1766
H ×1 at 0.7764 0.8599 0.1810
H ×1 at 0.2354 0.1382 0.8106
H ×1 at 0.6335 0.8848 0.3548
H ×1 at 0.3714 0.1070 0.6371
H ×1 at 0.7907 0.0722 0.2950
H ×1 at 0.2139 0.9235 0.7021
H ×1 at 0.8076 0.1033 0.9318
H ×1 at 0.2095 0.8573 0.0601
H ×1 at 0.5566 0.0116 0.9607
H ×1 at 0.2672 0.0643 0.0818
H ×1 at 0.9641 0.7891 0.4287
H ×1 at 0.0360 0.2046 0.5665
H ×1 at 0.1422 0.9699 0.3481
H ×1 at 0.8614 0.0230 0.6482
C ×1 at 0.5169 0.6967 0.6138
C ×1 at 0.5001 0.3004 0.3867
C ×1 at 0.3526 0.6364 0.7446
C ×1 at 0.6676 0.3669 0.2596
C ×1 at 0.9894 0.9310 0.4123
C ×1 at 0.0130 0.0629 0.5829
N ×1 at 0.7816 0.9371 0.3022
N ×1 at 0.2231 0.0577 0.6907
O ×1 at 0.7128 0.6580 0.6277
O ×1 at 0.3029 0.3380 0.3720
O ×1 at 0.4485 0.7714 0.5041
O ×1 at 0.5642 0.2191 0.4918
O ×1 at 0.1703 0.6877 0.7474
O ×1 at 0.8528 0.3186 0.2598
O ×1 at 0.4159 0.5368 0.8382
O ×1 at 0.6023 0.4647 0.1659
O ×1 at 0.6490 0.0535 0.8742
O ×1 at 0.3389 0.9676 0.1030
F ×1 at 0.8771 0.7666 0.0002
F ×1 at 0.1426 0.2224 0.0119
Volume 171.8 Å³ per formula unit, formation energy -409 kcal/mol

### SnH24C6N2O2F6
Space group C2/m (No. 12), 82 atoms in the conventional cell
Cell: a = 14.601 Å, b = 7.287 Å, c = 7.827 Å, β = 118.97 °
Sn ×2 at 0.0000 0.0000 0.5000
H ×4 at 0.6992 0.0000 0.8019
H ×8 at 0.5382 0.8936 0.7421
H ×8 at 0.7757 0.7130 0.8115
H ×8 at 0.8911 0.8265 0.8413
H ×8 at 0.8549 0.8406 0.0287
H ×8 at 0.6754 0.8779 0.5058
H ×4 at 0.7888 0.0000 0.5374
C ×8 at 0.8262 0.8320 0.8725
C ×4 at 0.7232 0.0000 0.5664
N ×4 at 0.7643 0.0000 0.7807
O ×4 at 0.5819 0.0000 0.8038
F ×8 at 0.9689 0.8098 0.6427
F ×4 at 0.8536 0.0000 0.2973
Volume 364.3 Å³ per formula unit, formation energy -768 kcal/mol
>>>
(end of the data)

  I held out my sketch. From the outside, it was just like any other building. But the images I had drawn for the chambers inside should have made it clear what it was supposed to be.

  “An inn?” he asked uncertainly. “But why would an inn need so many beds?”

  Alexander peered over his shoulder and asked, “Is this for the foundlings?”

  I took my sketch from Marcellus’s hands. “They can’t just be left beneath the Columna Lactaria! Think how many must die of exposure. It’s a terrible practice.”

  “It is.” Marcellus nodded. “But how would it help to shelter them in a building?”

  “Adoptions could be arranged.”

  “And the ones who aren’t adopted?” he asked.

  “Then they can be given to the temples and raised as akolouthoi.”

  Marcellus frowned.

  “Helpers,” my brother said.

  “And eventually priests and priestesses,” I added.

  Marcellus studied me, and the tenderness in his eyes made my heart beat faster. “It’s a wonderful idea, Selene. And if I ever become Caesar, I will see that it’s done.”


  “Why not? You’re like my mother,” he said. “You only want what’s best for people.” He opened the door to leave, and I was surprised that Octavia hadn’t already come in and sent us to bed. Perhaps she was with her brother or Vitruvius.

  When Marcellus left, Alexander looked sternly at me. “Don’t think it. He’s meant for Julia, Selene.”

  “I’m not thinking anything!”

  “Yes, you were. And you might as well stop it.”

  He blew out the lamp and fell asleep. But I was still awake when a window slowly opened next door. There was a dull thud as something hit the ground outside. I raced to our balcony and threw back the curtains in time to see Marcellus disappearing into the darkness. What could he be thinking, with so many of his father’s guards outside? Perhaps they were in his pay. So far as I kn
ew, word had never reached Octavian about our trip to the Temple of Isis or what Marcellus had told the centurion. But I wondered where he could be going that was worth the risk.

  When I entered the library the next morning, Vitruvius studied me with an interested gaze.

  “I hear you saved Caesar’s life yesterday.”

  Heat crept into my cheeks. “It was Juba who saved him.”

  “But you sounded the alarm. You are very quick. And that’s why someone as sharp as you will be able to understand this.” He unfurled a long scroll and laid it on the table in front of me.

  “Octavian’s mausoleum,” I said.

  Vitruvius nodded.

  Octavian had wanted something as impressive as my mother’s tomb in Alexandria, with tall marble columns and a towering dome. But even though the sketch had a similar dome and the mausoleum was surrounded by a round columned portico, the building lacked the grandness of my mother’s mausoleum. It was raised above the ground on a circular platform that would probably be made of limestone, with a flight of steps sweeping from the bottom to the top. The stairs were flanked by a pair of red granite obelisks, and although there was simple elegance to it, no one would ever stop in amazement as people had done in Alexandria. I looked up from the sketch to Vitruvius and guessed, “You have made something simple that won’t insult the plebs. Because right now he’s afraid of assassination, and of appearing too powerful, like Julius Caesar.”

  Vitruvius smiled. “Indeed. Perhaps last night was the work of a lone man, or perhaps the assassin was really with this traitor the freedmen have taken to calling the Red Eagle. Either way, the people are angry.”

  “What will Caesar do?”

  “What can he do?” Vitruvius rolled up the scroll. “Enough attempts and the plebs will begin to believe that Caesar is a tyrant. He can build the grandest stadia and baths in Rome, but for himself, it must be something simple.”

  “But will he like it?”

  “He appeared to like it very much when I showed it to him this morning.”

  “He was up?”

  “He is always up. Pacing, writing, preparing speeches for the Senate.”

  “And will you show me how you executed this?” There were measurements next to every wall shown in the sketch, and near the stairs there were equations I couldn’t understand.

  “I’m afraid I don’t have time for a lesson today.” When he saw my disappointment, he added, “But in a few days I shall. Until then, these are the chambers inside the mausoleum.” He handed me a scroll on which he’d drawn empty rooms, labeling each one with its dimensions next to it. “Furnish them,” he said simply. “Add mosaics, caryatids, fountains. The plebs will only see the outside, so the furnishings can be as lavish as you want. And if I like what you’ve drawn, I may incorporate it in the final construction.”

  I was shocked by the trust Vitruvius was placing in me. “Thank you,” I said, and Vitruvius smiled. “These will be my best sketches,” I promised him. I rolled the scroll carefully.

  As I was leaving, Vitruvius added, “Rome is proud of you. Caesar will not forget what you’ve done.”

  I turned. “Do you think it means that Alexander and I will be sent back to Egypt?”

  Vitruvius hesitated. “Caesar has sent a prefect to rule Egypt in his place.”

  “But he could be recalled.”

  “He could.” His voice didn’t offer much hope. “But before that would ever happen, Caesar will want to arrange your marriages. You must be very careful these next few years, Selene. You have seen Caesar at his most merciful,” he said quietly. “But when they find this bowman, he will be crucified. And whoever helped him to get on stage, even if it was Terentilla herself, will die with him.”

  I nodded. “I’ll be careful,” I promised.

  “And watchful.”

  I began by being watchful in the ludus. When Magister Verrius read passages from the Iliad, I noticed how he lingered on the passages that described Hector’s wife and children, who were sold into slavery. He described Hector’s fight as heroic, his death as valiant, and the sacking of his city as the greatest tragedy, since its inhabitants would lose, if not their lives, then their freedom. The longer he spoke about the bitterness of slavery, the more convinced I became that he could be the Red Eagle and that Marcellus was helping him.

  Antonia had seen him with Gallia on the Palatine, and while it was possible that Gallia was writing the acta alone, it seemed far more probable that someone with access to supplies of papyrus and ink was behind them; someone whose presence on the Palatine would never be questioned, who had a quick wit and a reason to be angry. And if Verrius and Gallia were lovers, wouldn’t that be reason enough to rebel against slavery? Slaves were not allowed to marry unless freed, and on a magister’s salary, he could never afford a Gallic princess’s freedom.

  That afternoon, I studied Gallia as she mended a tunic on the portico at the Campus Martius. She didn’t appear worried that someone might approach her with evidence of treachery. Although, when Marcellus announced that it was time for us to go to the Circus Maximus and Juba suddenly appeared at her side, I could see she was surprised. “Are you coming with us?” she asked Juba.

  “Those are Caesar’s orders.”

  “But we already have guards,” Julia complained. “Why do we need more?”

  “Perhaps you would rather stay at home,” Juba suggested. “There’s nowhere as safe as your own chamber.”

  Julia narrowed her eyes, and as we made our way to the Circus she grumbled, “Now we can’t do anything.”

  “What do you mean?”

  “Juba is here. My father and he are like Romulus and Remus.”

  “Didn’t Romulus kill Remus?” Alexander asked warily.

  “You know what I mean!” Julia said irritably. Behind us, Gallia and Juba were walking together, their heads bent in quiet conversation. “Everything we do will get back to him now. At least Gallia is a slave and knows enough to keep silent.”

  I glanced behind me, hoping Gallia hadn’t heard what she’d said. “And what about the guards who always follow us?” I asked. “Don’t they report back to your father?”

  “Of course not,” Marcellus answered. “We pay them.”

  “You mean bribery?” my brother exclaimed.

  “Just a few denarii. And only when I’ve gambled too much, or visited a place I shouldn’t have.” He winked at my brother, and I wondered if he could mean a lupanar.

  When we approached the Circus, a large crowd was gathered around the entrance, and Juba said sternly, “What is this?” He pushed his way to the front and the people fell away from him. “Another actum?” he shouted. “Who did this?” Suddenly, no one was interested anymore, and Juba grabbed the closest man by the arm. “When was this placed on the door?”

  The man shook his head. “I don’t know.” He trembled. “I saw it here this morning after we opened.”

  “And no one took it down? Do you understand the penalty for supporting a rebel?”

  “It—it isn’t support,” he stammered. “I certainly don’t support it.”

  “Then why is it up here?”

  “I don’t know. I just place bets. I don’t patrol the gates.”

  Juba ripped down the scroll, and Marcellus stepped forward tentatively.

  “May I see it?”

  I thought that Juba would refuse, but he shoved the scroll at Marcellus, and we all gathered around. It was written in the same neat handwriting as the previous actum I’d seen, only this time the writer was denouncing the attempted assassination of Octavian, warning that bloodshed would only result in further bloodshed, and that rulers had as much right to a long life as slaves. He reminded his readers that Spartacus had failed, and that no rebellion could ever hope to achieve what votes of conscience by senators could. Then he went on to deride Octavian’s punishment of the plebs, promising riots in the Subura once the people began to starve. And there was more—something about helping slaves across the Mare Superu
m to their homelands. But Juba took back the scroll.

  “That’s enough. You came here to watch the races. So let’s watch them.” He handed the crumpled actum to Gallia, who made it disappear into a beautifully embroidered bag at her side. I was always fascinated to see her clothing, including the embellished bags that no other slave ever carried. But Gallia was Octavia’s favorite.

  We climbed to the seats reserved for Caesar’s family, and when Juba had settled into conversation with Gallia, Marcellus whispered, “I wonder why this rebel is willing to criticize my uncle, but opposes assassination?”

  “Probably because if your uncle died, it wouldn’t be the patricians who’d suffer most, but the plebs,” I guessed. “The rich will always find something to eat. It’s the slaves and freedmen who would starve.”

  “Do you really think there will be riots?” Julia asked.

  “I should think so,” Marcellus replied, keeping his eye on the betmaker below us. When the man looked in our direction, Marcellus waved him over, taking out a purse full of denarii. “But they won’t be for long. Just as the freedmen are regretting their support of the Red Eagle and feeling hungry, the Ludi Romani will be here to distract them.”

  “So you agree with their punishment?” I exclaimed.

  “Of course not. But that’s what my uncle is thinking.” Marcellus passed the bet-maker his purse and said shrewdly, “The Greens. I hear they have purchased new horses.”

  “That’s right. Twenty new stallions. All from Arabia.”

  Alexander smiled, and I knew at once that he’d been the one to procure this information. “The Greens,” he said as well, and I gasped at the size of his purse. “I’ve been winning,” he explained. “So what are the Ludi Romani?”

  “You haven’t heard about the Ludi?” Julia cried. “They’re only the biggest games on earth.”

  “We had our own games,” I said tersely.

  “Well, the Ludi Romani go on for fifteen days. Chariot races, gladiatorial events, theatrical performances….” She glanced uneasily at Juba. “Perhaps we won’t be going to those.”